I am following the steps here and here to build and simulate a multi device hybrid app in ios.
I followed the steps in the articles and I can see that when I run my multi device hybrid app in visual studio using iphone simulator as the run target, the connected mac device response to the build request. However, the mac terminal will end the build process with the following build error:
Done building 5116: error CordovaModuleLoadError [ '3.5.0-0.2.4' ]
And here is the full terminal output:
IBRAHIM-ALHUSSAINs-Mac-mini:cordova IBRAHIMALHUSSAIN$ vs-mda-remote --secure false
Copyright (C) 2014 Microsoft Corporation. All rights reserved.
Loading resources for language en from /usr/local/lib/node_modules/vs-mda-remote/resources/en/resources.json
Build Retention initialized with baseBuildDir /Users/IBRAHIMALHUSSAIN/remote-builds/builds, maxBuildsToKeep 20
Initialized BuildManager with baseBuildDir /Users/IBRAHIMALHUSSAIN/remote-builds/builds; maxBuildsInQueue 10; deleteBuildsOnShutdown true; allowsEmulate true; nextBuildNumber 5115
Remote build server listening on [http] port 3000
ios-sim is installed on path at: /usr/local/lib/node_modules/vs-mda-remote/node_modules/ios-sim/build/release/ios-sim
Unrelated to the text above, a data listing:
/*
# Crystal structures (calculated, ±1.2 kcal/mol per atom)

### YbIrSb
Space group Pnma (No. 62), 12 atoms in the conventional cell
Cell: a = 7.042 Å, b = 4.501 Å, c = 7.747 Å
Yb ×4; neighbours 6 Ir at 2.98–3.39 Å, 6 Sb at 3.11–3.27 Å, 6 Yb at 3.62–4.50 Å
Sb ×4; neighbours 4 Ir at 2.63–2.74 Å, 6 Yb at 3.11–3.27 Å
Ir ×4; neighbours 4 Sb at 2.63–2.74 Å, 6 Yb at 2.98–3.39 Å
Volume 61.4 Å³ per formula unit, formation energy -54 kcal/mol

### Sc2Ir
Space group Fd-3m (No. 227), 96 atoms in the conventional cell
Cell: a = 12.227 Å
Sc ×16; neighbours 6 Ir at 2.69 Å, 6 Sc at 3.15 Å
Sc ×48; neighbours 4 Ir at 2.80–3.13 Å, 10 Sc at 3.15–3.25 Å
Ir ×32; neighbours 9 Sc at 2.69–3.13 Å, 3 Ir at 3.09 Å
Volume 57.1 Å³ per formula unit, formation energy -50 kcal/mol
Same arrangement of atoms: Sc2Pd, Sc2Ni

### Sc44Ir7
Space group F-43m (No. 216), 408 atoms in the conventional cell
Cell: a = 20.711 Å
Sc ×16
Sc ×16
Sc ×16
Sc ×16
Sc ×24
Sc ×24
Sc ×48
Sc ×48
Sc ×48
Sc ×48
Sc ×48
Ir ×16
Ir ×16
Ir ×24
Volume 1110.5 Å³ per formula unit, formation energy -394 kcal/mol
Same arrangement of atoms: Sc44Os7
*/
New build request submitted:
{ 'accept-language': 'en-US',
host: '',
connection: 'keep-alive',
Pasted in at this point: numbers from a calculation
Crystal structures (computed, from a machine-learned potential, ±0.03 eV/atom)

NaV4O10
Space group Cmcm (No. 63), 60 atoms in the conventional cell
Cell: a = 3.623 Å, b = 11.571 Å, c = 17.914 Å
Na ×4 at 0.5000 0.0825 0.2500; neighbours 8 O at 2.69 Å
V ×8 at 0.5000 0.4389 0.0827; neighbours 6 O at 1.61–2.35 Å
V ×8 at 0.5000 0.2679 0.5844; neighbours 6 O at 1.60–2.62 Å
O ×8 at 0.5000 0.2596 0.0615; neighbours 4 V at 1.88–2.62 Å
O ×8 at 0.5000 0.1003 0.5697; neighbours 3 V at 1.88–1.96 Å
O ×8 at 0.5000 0.4620 0.1712; neighbours 1 V at 1.61 Å, 2 Na at 2.69 Å
O ×8 at 0.5000 0.2947 0.8279; neighbours 1 V at 1.60 Å, 2 Na at 2.69 Å
O ×8 at 0.5000 0.4193 0.5479; neighbours 3 V at 1.76–2.35 Å
Volume 187.7 Å³ per formula unit, formation energy -2.383 eV/atom

Na2ZnV2O7
Space group P-42_1m (No. 113), 24 atoms in the conventional cell
Cell: a = 8.262 Å, c = 5.040 Å
Na ×4 at 0.1626 0.3374 0.9907; neighbours 8 O at 2.42–2.95 Å
V ×4 at 0.1450 0.6450 0.4177; neighbours 4 O at 1.65–1.81 Å
Zn ×2 at 0.0000 0.0000 0.5000; neighbours 4 O at 1.94 Å
O ×4 at 0.6458 0.8542 0.2558; neighbours 1 V at 1.65 Å, 3 Na at 2.61–2.84 Å
O ×2 at 0.0000 0.5000 0.2890; neighbours 2 V at 1.81 Å, 2 Na at 2.42 Å
O ×8 at 0.8293 0.9042 0.7115; neighbours 1 V at 1.71 Å, 1 Zn at 1.94 Å, 2 Na at 2.44–2.95 Å
Volume 172.0 Å³ per formula unit, formation energy -2.286 eV/atom

NaZnVO4
Space group P6_3 (No. 173), 168 atoms in the conventional cell
Cell: a = 18.349 Å, c = 8.025 Å
Na ×6 at 0.1818 0.3327 0.5759; neighbours 4 O at 2.34–2.38 Å
Na ×6 at 0.0017 0.5217 0.5676; neighbours 4 O at 2.30–2.39 Å
Na ×6 at 0.8078 0.1419 0.5848; neighbours 4 O at 2.29–2.33 Å
Na ×2 at 0.0000 0.0000 0.1116; neighbours 6 O at 2.38–3.01 Å
Na ×2 at 0.3333 0.6667 0.0599; neighbours 6 O at 2.45–2.74 Å
Na ×2 at 0.3333 0.6667 0.5321; neighbours 3 O at 2.42 Å
V ×6 at 0.0033 0.3324 0.8066; neighbours 4 O at 1.67–1.72 Å
V ×6 at 0.1600 0.5126 0.3355; neighbours 4 O at 1.71 Å
V ×6 at 0.9824 0.1585 0.4013; neighbours 4 O at 1.70–1.72 Å
V ×6 at 0.1763 0.6824 0.8388; neighbours 4 O at 1.71–1.73 Å
Zn ×6 at 0.9843 0.1544 0.8107; neighbours 4 O at 1.93–1.95 Å
Zn ×6 at 0.3353 0.0014 0.3593; neighbours 4 O at 1.93–1.95 Å
Zn ×6 at 0.8262 0.3166 0.7487; neighbours 4 O at 1.93–1.96 Å
Zn ×6 at 0.1614 0.5082 0.7539; neighbours 4 O at 1.94–1.96 Å
O ×6 at 0.9507 0.0623 0.3095; neighbours 1 V at 1.72 Å, 1 Zn at 1.95 Å, 2 Na at 2.38–3.01 Å
O ×6 at 0.1406 0.2067 0.0900; neighbours 1 V at 1.70 Å, 1 Zn at 1.95 Å, 1 Na at 2.33 Å
O ×6 at 0.9001 0.2891 0.8705; neighbours 1 V at 1.72 Å, 1 Zn at 1.93 Å, 1 Na at 2.37 Å
O ×6 at 0.0633 0.4329 0.8839; neighbours 1 V at 1.72 Å, 1 Zn at 1.94 Å, 1 Na at 2.30 Å
O ×6 at 0.0886 0.2088 0.4353; neighbours 1 V at 1.71 Å, 1 Zn at 1.95 Å, 1 Na at 2.34 Å
O ×6 at 0.6210 0.5494 0.2857; neighbours 1 V at 1.73 Å, 1 Zn at 1.94 Å, 1 Na at 2.39 Å
O ×6 at 0.2677 0.5579 0.3234; neighbours 1 V at 1.72 Å, 1 Zn at 1.95 Å, 2 Na at 2.42–2.74 Å
O ×6 at 0.2227 0.6215 0.8479; neighbours 1 V at 1.71 Å, 1 Zn at 1.95 Å, 1 Na at 2.45 Å
O ×6 at 0.9555 0.2194 0.2813; neighbours 1 V at 1.72 Å, 1 Zn at 1.94 Å, 1 Na at 2.38 Å
O ×6 at 0.2283 0.7628 0.6985; neighbours 1 V at 1.72 Å, 1 Zn at 1.96 Å, 1 Na at 2.34 Å
O ×6 at 0.7057 0.1136 0.7848; neighbours 1 V at 1.72 Å, 1 Zn at 1.95 Å, 1 Na at 2.32 Å
O ×6 at 0.7721 0.0433 0.3784; neighbours 1 V at 1.72 Å, 1 Zn at 1.93 Å, 1 Na at 2.29 Å
O ×6 at 0.2692 0.4546 0.0253; neighbours 1 V at 1.71 Å, 1 Zn at 1.96 Å, 1 Na at 2.33 Å
(end of the data)
'transfer-encoding': 'chunked' }
New build request submitted for cordovaVersion: 3.5.0-0.2.4; buildCommand: build; configuration: release
Build will be executed under: /Users/IBRAHIMALHUSSAIN/remote-builds/builds/5116
Saving build request payload to : /Users/IBRAHIMALHUSSAIN/remote-builds/builds/5116
Saved upload to /Users/IBRAHIMALHUSSAIN/remote-builds/builds/5116/upload_5116.tgz
Extracting /Users/IBRAHIMALHUSSAIN/remote-builds/builds/5116/upload_5116.tgz to /Users/IBRAHIMALHUSSAIN/remote-builds/builds/5116/cordovaApp...
POST /build/tasks?command=build&vcordova=3.5.0-0.2.4&cfg=release 202 1279ms - 529b
GET /build/tasks/5116 200 3ms - 529b
Extracted app contents from uploaded build request to /Users/IBRAHIMALHUSSAIN/remote-builds/builds/5116/cordovaApp. Requesting build.
Taking 5116 as current build
Building cordova app B8ak بيتك at appDir /Users/IBRAHIMALHUSSAIN/remote-builds/builds/5116/cordovaApp
Opened build log file /Users/IBRAHIMALHUSSAIN/remote-builds/builds/5116/build.log
GET /build/tasks/5116 200 2ms - 625b
GET /build/tasks/5116 200 1ms - 625b
GET /build/tasks/5116 200 1ms - 625b
GET /build/tasks/5116 200 1ms - 625b
GET /build/tasks/5116 200 1ms - 625b
GET /build/tasks/5116 200 1ms - 625b
GET /build/tasks/5116 200 1ms - 625b
GET /build/tasks/5116 200 1ms - 625b
GET /build/tasks/5116 200 0ms - 625b
GET /build/tasks/5116 200 1ms - 625b
GET /build/tasks/5116 200 2ms - 625b
GET /build/tasks/5116 200 1ms - 625b
GET /build/tasks/5116 200 0ms - 625b
GET /build/tasks/5116 200 0ms - 625b
GET /build/tasks/5116 200 1ms - 625b
GET /build/tasks/5116 200 0ms - 625b
GET /build/tasks/5116 200 0ms - 625b
GET /build/tasks/5116 200 0ms - 625b
GET /build/tasks/5116 200 1ms - 625b
GET /build/tasks/5116 200 0ms - 625b
GET /build/tasks/5116 200 1ms - 625b
GET /build/tasks/5116 200 1ms - 625b
GET /build/tasks/5116 200 1ms - 625b
GET /build/tasks/5116 200 1ms - 625b
Relaxed crystal structures (computed, ±0.05 eV/atom)

### AgOsN2O3
Space group C2 (No. 5), 56 atoms in the conventional cell
Cell: a = 18.553 Å, b = 6.182 Å, c = 8.327 Å, β = 103.86 °
Ag ×2 at 0.5000 0.4867 0.5000
Ag ×4 at 0.1907 0.4927 0.1629
Ag ×2 at 0.0000 0.4965 0.5000
Os ×4 at 0.1899 0.5061 0.6684
Os ×4 at 0.3949 0.4922 0.0443
N ×4 at 0.3707 0.5148 0.5821
N ×4 at 0.4973 0.9930 0.1885
N ×4 at 0.1922 0.0043 0.9284
N ×4 at 0.2436 0.7275 0.6775
O ×4 at 0.4586 0.4828 0.2403
O ×4 at 0.1147 0.5289 0.4905
O ×4 at 0.1571 0.4984 0.8464
O ×4 at 0.0993 0.7639 0.0742
O ×4 at 0.0919 0.2205 0.0656
O ×4 at 0.2445 0.2810 0.6586
Volume 115.9 Å³ per formula unit, formation energy 0.540 eV/atom

---

### NdCo2Si2
Space group I4/mmm (No. 139), 10 atoms in the conventional cell
Cell: a = 3.927 Å, c = 9.912 Å
Nd ×2 at 0.5000 0.5000 0.5000
Co ×4 at 0.5000 0.0000 0.7500
Si ×4 at 0.0000 0.0000 0.6305
Volume 76.4 Å³ per formula unit, formation energy -0.778 eV/atom
Same arrangement of atoms: SmRh2Si2, CeNi2Si2, NdRh2Ge2, NdCu2Si2

---

### ZnY6Si2S14
Space group P3 (No. 143), 23 atoms in the conventional cell
Cell: a = 9.796 Å, c = 5.582 Å
Y ×3 at 0.9766 0.4373 0.7500
Y ×3 at 0.6905 0.8959 0.2463
Zn ×1 at 0.3333 0.6667 0.5101
Si ×1 at 0.6667 0.3333 0.1651
Si ×1 at 0.0000 0.0000 0.6577
S ×1 at 0.6667 0.3333 0.5380
S ×1 at 0.0000 0.0000 0.0316
S ×3 at 0.0829 0.5077 0.2787
S ×3 at 0.5845 0.8285 0.7616
S ×3 at 0.8121 0.5610 0.0146
S ×3 at 0.8544 0.7722 0.5092
Volume 463.9 Å³ per formula unit, formation energy -1.904 eV/atom
Same arrangement of atoms: MgY6Ge2S14, MgEr6Ge2S14, CdNd6Ge2S14, AgDy6Ge2S14

* * *

Relaxed crystal structure (±0.03 eV per atom)

Na5Fe3F14
Space group P2_1/c (No. 14), 44 atoms in the conventional cell
Cell: a = 7.357 Å, b = 7.262 Å, c = 12.581 Å, β = 124.78 °
Na ×4 at 0.5055 0.6951 0.7466; neighbours 7 F at 2.23–2.81 Å
Na ×4 at 0.9880 0.2552 0.7632; neighbours 6 F at 2.27–2.70 Å
Na ×2 at 0.0000 0.0000 0.0000; neighbours 8 F at 2.38–2.92 Å
Fe ×2 at 0.5000 0.0000 0.0000; neighbours 6 F at 1.91–1.97 Å
Fe ×2 at 0.5000 0.5000 0.0000; neighbours 6 F at 1.88–1.93 Å
Fe ×2 at 0.0000 0.0000 0.5000; neighbours 6 F at 1.91–1.93 Å
F ×4 at 0.8538 0.2877 0.8939; neighbours 1 Fe at 1.92 Å, 3 Na at 2.29–2.38 Å
F ×4 at 0.7531 0.5757 0.0049; neighbours 2 Fe at 1.91–1.93 Å, 2 Na at 2.70–2.81 Å
F ×4 at 0.1168 0.3430 0.1467; neighbours 1 Fe at 1.91 Å, 3 Na at 2.27–2.92 Å
F ×4 at 0.6868 0.0613 0.6766; neighbours 1 Fe at 1.88 Å, 2 Na at 2.31–2.33 Å
F ×4 at 0.4529 0.4320 0.6291; neighbours 1 Fe at 1.91 Å, 3 Na at 2.23–2.79 Å
F ×4 at 0.5073 0.2477 0.4461; neighbours 2 Fe at 1.93–1.97 Å, 1 Na at 2.41 Å
F ×4 at 0.1827 0.9938 0.8823; neighbours 1 Fe at 1.92 Å, 3 Na at 2.30–2.50 Å
Volume 276.0 Å³ per formula unit, formation energy -62.01 eV per formula unit

* * *

Crystal structures (calculated, from a machine-learned potential, ±0.04 eV/atom)

### BaLa2O4
Space group Fd-3m (No. 227), 56 atoms in the conventional cell, origin choice 2
Cell: a = 10.455 Å
Ba ×8 at 0.3750 0.3750 0.8750; neighbours 4 O at 2.58 Å
La ×16 at 0.5000 0.0000 0.0000; neighbours 6 O at 2.44 Å
O ×32 at 0.5177 0.0177 0.2323; neighbours 3 La at 2.44 Å, 1 Ba at 2.58 Å
Volume 142.9 Å³ per formula unit, formation energy -3.446 eV/atom
Same arrangement of atoms: CdLu2Se4, MgFe2O4, SrSc2O4, MgGa2O4

---

### BaLa2O4
Space group Pnma (No. 62), 28 atoms in the conventional cell
Cell: a = 10.624 Å, b = 3.688 Å, c = 12.610 Å
Ba ×4 at 0.2520 0.7500 0.3540; neighbours 8 O at 2.79–3.10 Å
GET /build/tasks/5116 200 2ms - 625b
GET /build/tasks/5116 200 0ms - 625b
GET /build/tasks/5116 200 1ms - 625b
GET /build/tasks/5116 200 1ms - 625b
GET /build/tasks/5116 200 0ms - 625b
GET /build/tasks/5116 200 1ms - 625b
GET /build/tasks/5116 200 1ms - 625b
GET /build/tasks/5116 200 1ms - 625b
GET /build/tasks/5116 200 1ms - 625b
Done building 5116 : error CordovaModuleLoadError [ '3.5.0-0.2.4' ]
Done with currentBuild. Checking for next build in queue.
GET /build/tasks/5116 200 2ms - 667b
GET /build/tasks/5116/log 200 4ms